Recognizing and Reporting Child Abuse
Protecting Children from Abuse and Neglect

Click here to order training materials, textbooks, and videos, or see below for more information

Click here to view the introduction to the Trainer's Manual

Under the leadership of Professor Douglas J. Besharov, first director of the U.S. National Center on Child Abuse and Neglect, the University of Maryland’s Welfare Reform Academy offers a comprehensive set of training materials on recognizing and reporting child abuse and neglect.

Unrelated to the page above, a data listing:
/*
Bond lengths and angles (computed, isolated molecules, atoms numbered as in the SMILES, hydrogens last)

O=[N+]([O-])[C@@H]1CCC=C1C(F)(F)F

{"bond": "O1=N2", "length_angstrom": 1.221}
{"bond": "N2-O3", "length_angstrom": 1.218}
{"bond": "N2-C4", "length_angstrom": 1.516}
{"bond": "C4-C5", "length_angstrom": 1.534}
{"bond": "C5-C6", "length_angstrom": 1.539}
{"bond": "C6-C7", "length_angstrom": 1.499}
{"bond": "C7=C8", "length_angstrom": 1.332}
{"bond": "C8-C9", "length_angstrom": 1.488}
{"bond": "C9-F10", "length_angstrom": 1.341}
{"bond": "C9-F11", "length_angstrom": 1.333}
{"bond": "C9-F12", "length_angstrom": 1.338}
{"bond": "C8-C4", "length_angstrom": 1.501}

{"angle": "O1-N2-O3", "value_degrees": 125.8}
{"angle": "O1-N2-C4", "value_degrees": 116.8}
{"angle": "O3-N2-C4", "value_degrees": 117.4}
{"angle": "N2-C4-C5", "value_degrees": 109.9}
{"angle": "N2-C4-C8", "value_degrees": 109.9}
{"angle": "C5-C4-C8", "value_degrees": 102.9}
{"angle": "C4-C5-C6", "value_degrees": 105.8}
{"angle": "C5-C6-C7", "value_degrees": 103.0}
{"angle": "C6-C7-C8", "value_degrees": 111.9}
{"angle": "C7-C8-C9", "value_degrees": 126.2}
{"angle": "C7-C8-C4", "value_degrees": 111.9}
{"angle": "C9-C8-C4", "value_degrees": 121.8}
{"angle": "C8-C9-F10", "value_degrees": 111.1}
{"angle": "C8-C9-F11", "value_degrees": 112.1}

O=[N+]([O-])c1ccc(C2=CCC[C@@H]2[C@@H]2CO2)cc1

{"bond": "O1=N2", "length_angstrom": 1.222}
{"bond": "N2-O3", "length_angstrom": 1.222}
{"bond": "N2-C4", "length_angstrom": 1.466}
{"bond": "C4:C5", "length_angstrom": 1.387}
{"bond": "C5:C6", "length_angstrom": 1.385}
{"bond": "C6:C7", "length_angstrom": 1.401}
{"bond": "C7-C8", "length_angstrom": 1.470}
{"bond": "C8=C9", "length_angstrom": 1.341}
{"bond": "C9-C10", "length_angstrom": 1.502}
{"bond": "C10-C11", "length_angstrom": 1.539}
{"bond": "C11-C12", "length_angstrom": 1.540}
{"bond": "C12-C13", "length_angstrom": 1.507}
{"bond": "C13-C14", "length_angstrom": 1.460}
{"bond": "C14-O15", "length_angstrom": 1.432}
{"bond": "C7:C16", "length_angstrom": 1.399}
{"bond": "C16:C17", "length_angstrom": 1.387}
{"bond": "C17:C4", "length_angstrom": 1.385}
{"bond": "C12-C8", "length_angstrom": 1.518}
{"bond": "O15-C13", "length_angstrom": 1.428}

{"angle": "O1-N2-O3", "value_degrees": 124.8}
{"angle": "O1-N2-C4", "value_degrees": 117.6}
{"angle": "O3-N2-C4", "value_degrees": 117.6}
{"angle": "N2-C4-C5", "value_degrees": 118.9}
{"angle": "N2-C4-C17", "value_degrees": 119.0}
{"angle": "C5-C4-C17", "value_degrees": 122.1}
{"angle": "C4-C5-C6", "value_degrees": 118.6}
{"angle": "C5-C6-C7", "value_degrees": 121.2}
{"angle": "C6-C7-C8", "value_degrees": 120.8}
{"angle": "C6-C7-C16", "value_degrees": 118.5}
{"angle": "C8-C7-C16", "value_degrees": 120.7}
{"angle": "C7-C8-C9", "value_degrees": 126.1}
{"angle": "C7-C8-C12", "value_degrees": 123.1}
{"angle": "C9-C8-C12", "value_degrees": 110.6}

O=[N+]([O-])c1ccc([C@@H]2CCC=C2CF)cc1

{"bond": "O1=N2", "length_angstrom": 1.223}
{"bond": "N2-O3", "length_angstrom": 1.222}
{"bond": "N2-C4", "length_angstrom": 1.467}
{"bond": "C4:C5", "length_angstrom": 1.388}
{"bond": "C5:C6", "length_angstrom": 1.386}
{"bond": "C6:C7", "length_angstrom": 1.398}
{"bond": "C7-C8", "length_angstrom": 1.510}
{"bond": "C8-C9", "length_angstrom": 1.550}
{"bond": "C9-C10", "length_angstrom": 1.543}
{"bond": "C10-C11", "length_angstrom": 1.502}
{"bond": "C11=C12", "length_angstrom": 1.334}
{"bond": "C12-C13", "length_angstrom": 1.485}
{"bond": "C13-F14", "length_angstrom": 1.394}
*/


Topics include:
Reporting obligations
Liability for failing to report
Physical abuse
Sexual abuse
Physical neglect
Psychological maltreatment
Reportable parental disabilities
Interviewing parents/Preserving evidence

Recognizing Child Abuse: A Guide for the Concerned

This easy-to-read textbook is a guide for child-serving professionals—including teachers, doctors, nurses, social workers, day care workers, and police—as well as laypersons and concerned parents. With numerous charts, illustrations, and checklists, it describes the legal framework for reporting child abuse, and gives concrete advice about deciding to report and the reporting process. The book also contains a special section designed to help parents recognize if their child is being abused, as well as advice for parents who have been reported.

The piece is interrupted here by numbers from a calculation:
/*
Bonds broken and formed, computed (isolated molecules, 298.15 K, bond dissociation enthalpies in kJ/mol, ±3 kJ/mol)

COC(=O)OCCc1nnncc1C + S → COC(=O)S + Cc1cnnnc1CCO
Broken: C-O in COC(=O)OCCc1nnncc1C 429.1, S-H in S 380.5
Formed: C-S in COC(=O)S 331.8, O-H in Cc1cnnnc1CCO 447.5
ΔH = 809.6 - 779.3 = 30.3 kJ/mol

COC(=O)c1c(CN)cccc1CCc1ccccc1 + N → Nc1ccccc1 + CCc1cccc(CN)c1C(=O)OC
Broken: C-C in COC(=O)c1c(CN)cccc1CCc1ccccc1 434.6, N-H in N 448.6
Formed: C-N in Nc1ccccc1 434.9, C-H in CCc1cccc(CN)c1C(=O)OC 423.7
ΔH = 883.2 - 858.6 = 24.6 kJ/mol
*/

Trainer's Manual

Designed to be used with the textbook, the trainer’s package includes a 336-page trainer’s manual, 87 color transparencies (overheads), and a copy of the textbook Recognizing Child Abuse: A Guide for the Concerned.

The trainer’s manual is written in simple, concise language, and follows the structure of the textbook, so that the two can be used together. Divided into self-contained training modules that address specific forms of child maltreatment, the manual contains extensive trainer’s notes, discussion questions, and group exercises.

Training Videos

The entire curriculum is also available in six, high-quality videos. Each three-hour video is comprised of a 90-minute lecture by Professor Besharov, followed by a panel discussion with national experts.

A six-hour introductory video that covers all aspects of recognizing and reporting child abuse is also available, and can be used alone or as an introduction to the comprehensive training program.

CEU Credits

The University of Maryland offers continuing education units to individuals as well as professional trainers. Learn more about how to obtain or award CEUs on our website.

Ordering Information


Protecting Children from Abuse and Neglect:
The Need for Better Reporting

In recent years, major progress has been made in combating child abuse. Between 1963 and 1999, the number of children reported as suspected victims of child abuse and neglect rose from about 150,000 children to more than 3 million children, a 20-fold increase. Although some of this increase reflects an increase in the amount of child maltreatment in our society, most experts believe that the vast bulk of additional reports is the result of better identification on the part of professionals and laypersons.

As a result, many thousands of children have been saved from death and serious injury. The best estimate is that child abuse and neglect deaths fell from over 3,000 a year (and perhaps as many as 5,000) in the late 1960s to about 1,200 a year in the late 1990s.

Yet, many children continue to fall through the cracks. According to federal government studies, professionals such as physicians, teachers, and day care personnel still fail to report large numbers of the maltreated children they see.

Simply generating more and more reports, however, is not the answer. In recent years, the problem of nonreporting has been compounded by the problem of inappropriate reporting. In 1998, about 65 percent of all reports were labeled "unfounded" after being investigated. (This is in sharp contrast to 1975, when the comparable figure was about 35 percent.) Although rules, procedures, and even terminology vary (some states use the phrase "unfounded", others "unsubstantiated" or "not indicated"), in essence, an "unfounded" report is one that is dismissed after an investigation finds insufficient evidence upon which to proceed.

Some professionals defend the high level of unfounded reports as the necessary price for identifying endangered children. However, the determination that a report is unfounded can be made only after what is often a traumatic investigation and, inherently, a breach of parental and family privacy. Besides being unfair to the children and parents involved, inappropriate reporting places an unnecessary burden on already overwhelmed child protective agencies--and threatens to undermine public support for their efforts. For example, over 40 percent of the child abuse deaths between 1995 and 1997 involved children previously known to the authorities. Tens of thousands of other children suffer serious injuries short of death while under child protective agency supervision.

Unrelated to the piece above, numbers from a calculation:
=====
**Geometry and vibrations, calculated (gas phase, Å, at the energy minimum)**

**O=C(O[C@]12CCC[C@H]1[C@@H]1COCN[C@H]1N2)[C@@H]1Cc2cnccc2O1, C17H21N3O4**

45
O=C(O[C@]12CCC[C@H]1[C@@H]1COCN[C@H]1N2)[C@@H]1Cc2cnccc2O1 C17H21N3O4
O -1.908 -0.942 -2.518
C -1.798 0.019 -1.794
O -1.561 -0.004 -0.492
C -1.160 -1.300 0.122
C -2.381 -2.197 0.300
C -2.864 -1.875 1.717
C -1.561 -1.701 2.501
C -0.676 -0.895 1.548
C 0.820 -1.181 1.503
C 1.844 -0.316 2.207
O 3.139 -0.788 1.843
C 3.361 -0.771 0.435
N 2.427 -1.569 -0.337
C 1.107 -1.100 0.011
N -0.012 -1.856 -0.525
C -1.810 1.437 -2.359
C -0.501 1.648 -3.146
C 0.360 2.213 -2.048
C 1.722 2.355 -1.872
N 2.250 2.906 -0.768
C 1.404 3.340 0.170
C 0.013 3.247 0.102
C -0.488 2.654 -1.039
O -1.797 2.417 -1.309
H -3.127 -2.041 -0.475
H -2.040 -3.230 0.245
H -3.513 -2.647 2.126
H -3.422 -0.936 1.714
H -1.109 -2.680 2.682
H -1.699 -1.212 3.464
H -0.869 0.174 1.666
H 0.995 -2.219 1.800
H 1.728 0.735 1.911
H 1.790 -0.382 3.292
H 3.299 0.260 0.073
H 4.368 -1.152 0.297
H 2.512 -2.544 -0.067
H 1.074 -0.043 -0.296
H -0.088 -1.886 -1.532
H -2.710 1.578 -2.949
H -0.140 0.719 -3.579
H -0.644 2.375 -3.947
H 2.425 2.011 -2.621
H 1.863 3.782 1.045
H -0.622 3.597 0.901

Harmonic vibrations (cm^-1): 17, 39, 44, 63, 93, 105, 123, 135, 191, 204, 228, 241, 263, 290, 297, 340, 354, 378, 390, 406, 428, 454, 466, 485, 498, 533, 555, 565, 579, 601, 624, 644, 672, 706, 711, 755, 786, 808, 817, 836, 840, 853, 859, 872, 873, 905, 909, 920, 926, 935, 939, 978, 986, 991, 997, 1019, 1023, 1042, 1046, 1069, 1087, 1100, 1109, 1141, 1150, 1158, 1163, 1166, 1180, 1189, 1195, 1211, 1226, 1246, 1249, 1252, 1260, 1263, 1269, 1298, 1305, 1312, 1326, 1330, 1341, 1345, 1349, 1350, 1357, 1359, 1371, 1380, 1392, 1418, 1429, 1438, 1457, 1488, 1491, 1495, 1497, 1508, 1511, 1514, 1518, 1630, 1658, 1769, 2950, 2986, 3027, 3033, 3038, 3047, 3060, 3061, 3074, 3106, 3107, 3112, 3131, 3140, 3146, 3146, 3172, 3174, 3221, 3489, 3566
Zero-point energy: 10.275 eV
Entropy at 298.15 K (vibrations below 60 cm^-1 counted as 60): 581.1 J/(mol K)
Rotational constants (GHz): 0.309, 0.270, 0.189

**O=C(O[C@]12CCC[C@@H]1[C@H]1COCN[C@@H]1N2)[C@H]1Cc2cnccc2O1, C17H21N3O4**

45
O=C(O[C@]12CCC[C@@H]1[C@H]1COCN[C@@H]1N2)[C@H]1Cc2cnccc2O1 C17H21N3O4
O 0.965 -1.842 1.152
C 1.125 -0.654 1.078
O 1.223 0.059 -0.050
C 0.909 -0.677 -1.298
C 2.133 -1.516 -1.618
C 3.166 -0.426 -2.045
C 2.374 0.890 -2.337
C 0.950 0.370 -2.410
C -0.401 1.024 -2.214
C -1.085 1.911 -3.231
O -2.419 2.140 -2.784
C -3.163 0.935 -2.628
N -2.599 -0.020 -1.699
C -1.235 -0.263 -2.112
N -0.450 -1.107 -1.226
C 1.180 0.288 2.268
C -0.208 0.943 2.476
C -0.738 0.109 3.609
C -1.976 0.007 4.211
N -2.203 -0.800 5.257
C -1.173 -1.518 5.715
C 0.117 -1.495 5.187
C 0.305 -0.655 4.109
O 1.475 -0.462 3.452
H 2.471 -2.117 -0.781
H 1.898 -2.181 -2.449
H 3.716 -0.752 -2.925
H 3.895 -0.264 -1.254
H 2.700 1.366 -3.259
H 2.493 1.602 -1.523
H 0.879 -0.220 -3.334
H -0.431 1.531 -1.246
H -1.095 1.434 -4.220
H -0.621 2.890 -3.323
H -3.248 0.441 -3.601
H -4.146 1.242 -2.287
H -2.601 0.362 -0.760
H -1.308 -0.686 -3.126
H -0.627 -2.098 -1.235
H 1.975 1.014 2.121
H -0.110 1.990 2.759
H -0.810 0.887 1.571
H -2.823 0.582 3.857
H -1.390 -2.160 6.558
H 0.910 -2.105 5.591
=====

Better--and more accurate--reporting depends on continuing public and professional education efforts. Child-serving professionals--including teachers, doctors, nurses, social workers, day care workers, police, and others--need to be much better informed about what to report, and what not to report. That is why I developed the materials in Recognizing and Reporting Child Abuse. This curriculum was designed to be easy to use and to help both professionals and laypersons recognize and report all forms of suspected child maltreatment.